University of New Haven Handling Disability in the Shelters Discussion
here are the questions
Identify some of the legal, medical and ethical issues that may arise from not providing for persons with special needs in shelters.?
Choose 5 inexpensive expedient “fixes” which can be employed in a shelter to increase accessibility?
here are three different answers so please paraphrase one good answer
answer #1
Federal civil laws, Post-Katrina Emergency Management Reform Act and the Stafford Act provide legal requirements for mandatory integration and equal access for people with disabilities in general population shelters (Fema, 2010). Going in contravention of the above laws and statutes could have you sued for practicing discrimination based on disability, and preventing equal access to programs, services, and activities.
Universal medical care is a right for all in general population shelters. Enough Medical personnel, Medicine and equipment to take care of special needs people must be available in shelters that house general populations. Such things include refrigeration for medications, bowel and bladder management, and access to medication to support the health, mental health and function of special needs people.
It is an ethical issue to provide shelters that cater to the needs of special needs populations because it helps battle social stigma and preserve their dignity. Doing so militates against discrimination and harassment which are socially immoral behaviors directed at People with special needs. Providing shelters that take measures to cater to special needs populations show awareness, respect, and acceptance of all people regardless of abilities.
There are many quick fixes that are temporary and inexpensive to make a shelter easily accessible by even people with special needs. Some easy adjustments to make a shelter accessible with minimum commitment of time and resources include portable ramps where there are steps to access a building, making curbs cuts in entrances and sidewalks, lowering shelves and service counters, rearranging furnishing to make room, providing alarms and guide lights, making doorways wider, installing grab bars for toilet doors, designated parking spots for the disabled, and remove carpeting materials that make controlling wheelchairs difficult ( The National Network, 2015).
References (2010). 2010 ADA standards for Accessible Design. Retrieved from (2010). Guidance on Planning for Integration of Functional Needs Support Services in General Population Shelters. Retrieved from Assets/documents/26441. (2010). Non-discrimination Principles and Laws. Retrieved from
The National Network. (2015). A Planning Guide for Making Temporary Events Accessible to People with Disabilities. Retrieved from
Answer #2
Identify some of the legal, medical and ethical issues that may arise from not providing for persons with special needs in shelters.
Shelters with little accommodation for persons with special needs aggravate medical and legal issues that include: increased injuries to individuals seeking refuge in the shelters. Secondly, legal liability towards injuries sustained due to lack of proper accessibility infrastructure within the shelters. Third, the absence of structures friendly to persons with special needs is discriminative towards persons with special needs (Horner et al. 2018). Discrimination has both legal and ethical implications on shelters as it denies services to people in vulnerable conditions. Further, shelters with limited accessibility to persons with special needs are in violation people with disabilities act from a legal perspective.
Choose 5 inexpensive expedient “fixes” which can be employed in a shelter to increase accessibility
<<<
Computed bond strengths (isolated molecules, 298.15 K, machine-learned potential, ±0.02 eV)

CC(C)(C)C1CC1C#N

bond	radicals formed	bond dissociation enthalpy (eV)
C-C	methyl radical ([CH3]) + C[C](C)C1CC1C#N	3.701
C-C	tert-butyl radical (C[C](C)C) + N#CC1[CH]C1	4.195
C-C	CC(C)(C)C1[CH]C1 + [C]#N	5.647
C-H	[CH2]C(C)(C)C1CC1C#N + hydrogen atom ([H])	4.411
C-H	CC(C)(C)[C]1CC1C#N + hydrogen atom ([H])	4.600
C-H	CC(C)(C)C1[CH]C1C#N + hydrogen atom ([H])	4.734
C-H	CC(C)(C)C1C[C]1C#N + hydrogen atom ([H])	4.440

CC(C)(C)C1CC1c1ccco1

bond	radicals formed	bond dissociation enthalpy (eV)
C-C	methyl radical ([CH3]) + C[C](C)C1CC1c1ccco1	3.676
C-C	tert-butyl radical (C[C](C)C) + [CH]1CC1c1ccco1	4.124
C-C	CC(C)(C)C1[CH]C1 + [c]1ccco1	5.263
C-H	[CH2]C(C)(C)C1CC1c1ccco1 + hydrogen atom ([H])	4.448
C-H	CC(C)(C)[C]1CC1c1ccco1 + hydrogen atom ([H])	4.597
C-H	CC(C)(C)C1[CH]C1c1ccco1 + hydrogen atom ([H])	4.699
C-H	CC(C)(C)C1C[C]1c1ccco1 + hydrogen atom ([H])	4.106
C-H	CC(C)(C)C1CC1c1[c]cco1 + hydrogen atom ([H])	5.194
C-H	CC(C)(C)C1CC1c1c[c]co1 + hydrogen atom ([H])	5.187
C-H	CC(C)(C)C1CC1c1cc[c]o1 + hydrogen atom ([H])	5.182

* * *

Computed conformers (gas phase, atoms numbered as in the SMILES, hydrogens last, ±0.4 kJ/mol)

**N[C@H]1CCC[C@H]1C(F)(F)F**

conformer,shape,relative energy (kJ/mol)
1,H11-N1-C2-C3 -177°; C5-C6-C7-F8 -64°,0.0
2,H11-N1-C2-C3 -179°; C5-C6-C7-F8 -54°,5.7
3,H11-N1-C2-C3 -58°; C5-C6-C7-F8 -69°,9.2

**COc1cc(C(=O)O)c2nnsc2c1[Si](C)(C)C**

conformer,shape,relative energy (kJ/mol)
1,C1-O2-C3-C4 -1°; C4-C5-C6-O7 0°; C5-C6-O8-H23 0°; C13-C14-Si15-C16 1°; hydrogen bond O8-H···N10 1.84 Å,0.0
2,C1-O2-C3-C4 0°; C4-C5-C6-O7 0°; C5-C6-O8-H23 0°; C13-C14-Si15-C16 -180°; hydrogen bond O8-H···N10 1.84 Å,6.6
3,C1-O2-C3-C4 0°; C4-C5-C6-O7 0°; C5-C6-O8-H23 -1°; C13-C14-Si15-C16 -54°; hydrogen bond O8-H···N10 1.84 Å,6.8
4,C1-O2-C3-C4 0°; C4-C5-C6-O7 -13°; C5-C6-O8-H23 -180°; C13-C14-Si15-C16 0°,19.4
>>>
Providing shelters that acknowledge persons with special needs requires structural planning. However, set up shelters can apply a variety of fixes that include:
- One, provision of alternative entrances that have lumps.
- Secondly, provision of shelter aids trained or well conversant with a variety of special needs cases.
- Third, provision of documentation accessible to people with both impaired hearing and vision.
- Fourth, clear provision of direction to available facilities in the shelter with signs that cater for all people with special needs (Alisan et al. 2017).
- Finally, development of shelters emergency evacuation protocols that are in recognition of the persons with special needs. Provision with facilities that cater to medical devices such as wheelchairs and oxygen machines that need charging.
Alisan, O., Kocatepe, A., Tuydes-Yaman, H., Ozguven, E. E., & Ozel, H. (2017). Benefits of Managing the Capacity of Special Needs Shelters with Cross-County Collaboration: Case Study in Florida. Transportation Research Record, 2604(1), 131-143.
Horner, M. W., Ozguven, E. E., Marcelin, J. M., & Kocatepe, A. (2018). Special needs hurricane shelters and the aging population: development of a methodology and a case study application. Disasters, 42(1), 169-186.
answer 3
Identify some of the legal, medical and ethical issues that may arise from not providing for persons with special needs in shelters.
Legal issues:
In emergencies, there are legal, medical and ethical issues that may arise in case people with special needs are not provided for their needs in emergency shelters. Federal legislation requires that people with special needs be accorded support by making provisions required as per resources available during emergencies (Francis & Silvers, 2015). It is illegal to discriminate against these people in the provision of needs to these people. According to various state and Federal policies, needs like sleeping space, access ways, and medical supply or other necessities should be availed to these people without discrimination. Discriminating against these people may worsen their traumatic conditions developed due to the disaster experienced. Therefore, it is illegal to discriminate against these people in any way, and one can stand trial for discriminating against them (Weiss, 2018).
Medical issues:
During an emergency, the health of victims is always a concern. This is because of the possibilities of disease outbreaks, disease contractions in cases of communicable diseases and the possibility of worsening of conditions that might be present before disasters (Meyer, Vatcheva, Castellanos & Reininger, 2015). Therefore, among other provisions usually presented in an emergency shelter, is medical attention where medical supply come in handy. Persons with special needs also happen to be in need of special attention in such scenarios. This is because those with health issues before emergencies might have their conditions worsening if not accorded the attention required. Additionally, due to neglect, they might end up contracting diseases in case they are left unattended in situations beyond their ability to handle themselves (Meyer, Vatcheva, Castellanos & Reininger, 2015).
Ethical issues:
In cases of an emergency, it is expected that people hope in first responders for support and provisions. In such scenarios, not all people usually have the same needs. Some may need medical attention than others, while others may be in need of basic provisions like food, clothing, and shelter. People with special needs will require all these and additional special attention for their special needs. Therefore, these people will expect that attention is given to their needs. It is therefore ethical that support providers consider their plight and offer support and provisions that aim at alleviating their distress in emergencies (Phillips, Neal & Webb, 2016). Lack of attention might demoralize them into a situation that might worsen their conditions.
Choose 5 inexpensive expedient “fixes” which can be employed in a shelter to increase accessibility
- sign language personnel and experts, this should be done by the coordination with other organization in the affected community.
-- simulation data --
=====
## Geometry (calculated, gas phase, Å, at the energy minimum)

### O=C[C@@H](/C=C/C(F)(F)F)C(F)(F)F, C6H4F6O

Rotational constants (GHz): 1.301, 0.406, 0.351

17
C6H4F6O
O -1.409 -0.532 -2.276
C -1.639 0.395 -1.546
C -0.865 0.630 -0.251
C 0.300 -0.299 -0.128
C 0.472 -1.096 0.920
C 1.637 -2.020 1.044
F 2.473 -1.940 0.010
F 2.339 -1.754 2.153
F 1.231 -3.292 1.137
C -0.431 2.083 -0.183
F 0.389 2.391 -1.193
F -1.489 2.899 -0.262
F 0.204 2.357 0.954
H -2.436 1.121 -1.766
H -1.565 0.492 0.578
H 1.012 -0.306 -0.941
H -0.221 -1.129 1.749

### CN[C@@H]1C[C@H]2CC[C@H]21, C7H13N

Rotational constants (GHz): 4.096, 1.507, 1.239

21
C7H13N
C 0.979 2.584 0.287
N 1.448 1.372 -0.366
C 0.733 0.199 0.074
C 1.063 -1.090 -0.707
C -0.437 -1.394 -0.827
C -1.080 -1.976 0.460
C -1.635 -0.575 0.827
C -0.780 0.037 -0.291
H 1.232 2.537 1.346
H -0.104 2.737 0.206
H 1.483 3.449 -0.141
H 1.349 1.464 -1.370
H 0.888 0.102 1.152
H 1.505 -0.839 -1.672
H 1.691 -1.831 -0.214
H -0.812 -1.788 -1.768
H -1.836 -2.740 0.296
H -0.343 -2.366 1.163
H -1.449 -0.210 1.837
H -2.701 -0.501 0.618
H -1.194 0.832 -0.909

### CC(C)CC(=O)OC(C)C, C8H16O2

Rotational constants (GHz): 3.021, 0.596, 0.554

26
C8H16O2
C 2.832 -2.152 -0.961
C 2.104 -1.124 -0.105
C 2.737 0.253 -0.259
C 0.628 -1.089 -0.480
C -0.213 -0.271 0.465
O 0.085 -0.001 1.602
O -1.368 0.098 -0.114
C -2.289 0.850 0.712
C -1.884 2.309 0.717
C -3.658 0.621 0.117
H 3.889 -2.197 -0.699
H 2.408 -3.148 -0.834
H 2.762 -1.890 -2.019
H 2.172 -1.420 0.943
H 2.676 0.585 -1.299
H 2.240 0.991 0.368
H 3.790 0.228 0.021
H 0.489 -0.707 -1.493
H 0.209 -2.099 -0.471
H -2.230 0.445 1.721
H -2.588 2.886 1.316
H -0.890 2.430 1.140
H -1.892 2.702 -0.300
H -4.409 1.152 0.701
H -3.693 0.989 -0.907
H -3.906 -0.439 0.115

### CSc1cccc(C(N)=O)n1, C7H8N2OS

Rotational constants (GHz): 1.616, 0.695, 0.488

19
C7H8N2OS
C 1.116 1.311 2.489
S -0.410 2.028 1.874
C -0.714 1.016 0.470
C -1.865 1.286 -0.286
C -2.126 0.500 -1.390
C -1.244 -0.529 -1.718
C -0.137 -0.711 -0.911
C 0.837 -1.810 -1.242
N 1.879 -1.900 -0.390
O 0.671 -2.539 -2.202
N 0.134 0.042 0.169
H 1.906 1.403 1.750
H 1.372 1.881 3.378
H 0.968 0.267 2.749
H -2.524 2.093 0.003
H -3.005 0.682 -1.991
H -1.389 -1.179 -2.566
H 1.948 -1.247 0.369
H 2.582 -2.594 -0.555


**Bonds broken and formed, calculated (gas phase, 298.15 K, bond dissociation enthalpies in kJ/mol, machine-learned potential, ±2 kJ/mol)**

CC(=O)ONC(=S)NCCl + hydrogen fluoride, F → FCCl + CC(=O)ONC(N)=S: ΔH 36.0 kJ/mol
  broken: C-N in CC(=O)ONC(=S)NCCl 340.4, F-H in hydrogen fluoride, F 570.3
  formed: C-F in FCCl 459.0, N-H in CC(=O)ONC(N)=S 415.7

CC(O)C(N)=O + hydrogen fluoride, F → fluoromethane, CF + NC(=O)CO: ΔH 73.4 kJ/mol
  broken: C-C in CC(O)C(N)=O 319.9, F-H in hydrogen fluoride, F 570.3
  formed: C-F in fluoromethane, CF 461.5, C-H in NC(=O)CO 355.3
=====
- Having a different type of child toys for different ages such as painting books and color pencil so you can help children to adapt to new condition.
- Flashlights with a great number of batteries.
- Have a proper sign in place, Sign should direct clients to key locations throughout the facility. The sign should be 8 appropriate to the needs of the population, this may require signs to be published in multiple languages and formats. For example, having a picture board that helps persons who have difficulty verbalizing their needs.
- Provide a private area for mother with an infant and private area for religious or culture reasons.
Meyer, L., Vatcheva, K., Castellanos, S., & Reininger, B. (2015). Barriers to disaster preparedness
among medical special needs populations. Frontiers in public health, 3, 205.
Phillips, B., Neal, D. M., & Webb, G. (2016). Introduction to emergency management. CRC
Weiss, T. G. (2018). Humanitarian challenges and intervention. Routledge.
Francis, L., & Silvers, A. (Eds.). (2015). Americans with disabilities. Routledge.